There are special art advisers who handle the tax and finance issues that arise in estate planning and philanthropy, according to The New York Timesarticle, "Estate Planning Can Get Tricky When Art Is Concerned." These professionals focus on tax and legal concerns that a valuable art collection raises, serving a highly specialized area that is considered a niche within a niche. It should be noted that these individuals are very different than the more commonly known art advisers who help clients acquire artwork, helping create a collection that fulfills their client's aesthetic goals.
Because it's tough to put a price on art, that can work to investors' favor when doing estate planning. While it isn't an asset that's going to solve lifestyle or retirement goals, it has a distinct advantage as a wealth-transfer tool. If you'd like to pass your Monet to your kids, it's better if it's valued as low as possible because transfers to heirs are taxed at high rates in many countries (but the dollar figure usually has to be pretty big for the tax to kick in). Use an independent appraiser and remember that rules on valuation and tax treatment vary from country to country.
A lack of liquidity can help in estate planning, but it can also hurt. When you sell your stock, the transaction is recorded in a public market, but when you give that Picasso to your lucky kids, it may create a taxable event which will one day catch up with the new owners.
Transference of property should be documented properly to avoid major issues down the line.
Financial planning for collectors can involve certain techniques for transferring ownership of art without transferring the art itself. For example, collectors can sell art to heirs for cash or a promise to pay—or place it in a trust or similar entity like a corporation—then lease it back. These strategies can have tax advantages, but are based on the laws of the state and country. Experts say that without the leasing agreement, these types of arrangements may not survive scrutiny by the tax authorities.
Trusts or corporations can also help collectors and their heirs avoid what the article calls "tragically bad luck" as many tax codes say that the property is subject to estate tax wherever it is situated when the owner dies. So if an asset is located in the U.S. but you're not a U.S. taxpayer, when you die it will be subject to U.S. estate tax because it's physically here. Good planning can avoid such a result.
Polymorphs of Hg8Br3O4 (calculated, ±10 kJ/mol)

a) P2_1/c, 360.4 Å³ per formula unit, energy above the lowest 469.7 kJ/mol; a = 7.204 Å, b = 6.232 Å, c = 32.428 Å, β = 98.1 °
   Hg: 0 to 3 O at 2.01–2.68 Å, 0 to 2 Br at 2.53–3.30 Å, 0 to 2 Hg at 2.56–2.65 Å
   Br: 0 to 1 O at 1.83 Å, 0 to 4 Hg at 2.53–3.30 Å
   O: 1 to 4 Hg at 2.01–2.68 Å, 0 to 1 Br at 1.83 Å, 0 to 1 O at 1.47 Å
b) P2_1/c, 331.2 Å³ per formula unit, energy above the lowest 0.0 kJ/mol; a = 6.837 Å, b = 6.261 Å, c = 31.131 Å, β = 96.1 °
   Hg: 1 to 4 O at 2.02–2.56 Å, 0 to 1 Hg at 2.53–2.55 Å, 1 to 4 Br at 3.02–3.42 Å
   Br: 6 to 7 Hg at 3.02–3.42 Å
   O: 4 Hg at 2.02–2.56 Å
c) P2_1/c, 346.9 Å³ per formula unit, energy above the lowest 468.7 kJ/mol; a = 6.842 Å, b = 6.194 Å, c = 32.810 Å, β = 93.5 °
   Hg: 0 to 3 O at 2.03–2.76 Å, 0 to 2 Br at 2.54–3.45 Å, 0 to 2 Hg at 2.56–2.65 Å
   Br: 0 to 1 O at 1.83 Å, 0 to 5 Hg at 2.54–3.45 Å
   O: 2 to 4 Hg at 2.03–2.76 Å, 0 to 1 Br at 1.83 Å, 0 to 1 O at 1.48 Å
d) P2_1/c, 350.4 Å³ per formula unit, energy above the lowest 103.8 kJ/mol; a = 6.696 Å, b = 6.208 Å, c = 33.820 Å, β = 94.5 °
   Hg: 1 to 3 O at 2.02–2.74 Å, 1 to 3 Br at 2.61–3.31 Å, 0 to 1 Hg at 2.56 Å
   Br: 3 to 6 Hg at 2.61–3.31 Å
   O: 4 Hg at 2.02–2.74 Å
-- end --
Collectors wanting to donate to a charity and get a tax break while maintaining ownership of a piece of art (at least for a while) may be able to lend the work to an institution or remain a part-owner and donate the rest. Under American law, a collector can allow the institution to use the artwork for part of each year and take a prorated charitable deduction based on its value. However, the collector has to give away the artwork entirely within 10 years or at death, whichever comes first. The tax deduction is based on the value then or when the fractional interest was donated, whichever is lower. And penalties are due if deductions are found to have been excessive.
____________
Crystal structures (computed, from a machine-learned potential, ±0.05 eV per atom)

### Sm6Ni2Si3
Space group Pm (No. 6), 22 atoms in the conventional cell
Cell: a = 11.491 Å, b = 4.252 Å, c = 11.601 Å, β = 117.03 °
Sm ×1 at 0.7485 0.0000 0.7314; neighbours 1 Ni at 2.63 Å, 3 Si at 2.91–3.03 Å, 10 Sm at 3.42–4.25 Å
Sm ×1 at 0.9981 0.0000 0.2140; neighbours 4 Ni at 2.84–3.11 Å, 2 Si at 2.99 Å, 11 Sm at 3.44–4.25 Å
Sm ×1 at 0.2342 0.0000 0.0313; neighbours 4 Ni at 2.85–3.23 Å, 2 Si at 3.06 Å, 11 Sm at 3.50–4.25 Å
Sm ×1 at 0.2560 0.5000 0.2805; neighbours 3 Ni at 2.68–2.84 Å, 1 Si at 3.08 Å, 10 Sm at 3.44–4.25 Å
Sm ×1 at 0.0068 0.5000 0.7785; neighbours 5 Ni at 2.91–3.15 Å, 1 Si at 3.20 Å, 11 Sm at 3.49–4.25 Å
Sm ×1 at 0.7683 0.5000 0.9711; neighbours 3 Ni at 2.93–3.14 Å, 3 Si at 3.07–3.15 Å, 11 Sm at 3.42–4.25 Å
Sm ×1 at 0.6266 0.0000 0.1301; neighbours 7 Si at 2.97–3.13 Å, 10 Sm at 3.63–4.25 Å
Sm ×1 at 0.5191 0.0000 0.3795; neighbours 6 Si at 2.99–3.13 Å, 1 Ni at 3.27 Å, 10 Sm at 3.44–4.25 Å
Sm ×1 at 0.8657 0.0000 0.4755; neighbours 6 Si at 3.01–3.13 Å, 1 Ni at 3.22 Å, 10 Sm at 3.58–4.25 Å
Sm ×1 at 0.3726 0.5000 0.8703; neighbours 5 Si at 2.98–3.10 Å, 2 Ni at 3.17 Å, 10 Sm at 3.61–4.25 Å
Sm ×1 at 0.4792 0.5000 0.6213; neighbours 5 Si at 3.00–3.19 Å, 2 Ni at 3.12 Å, 10 Sm at 3.48–4.25 Å
Sm ×1 at 0.1341 0.5000 0.5235; neighbours 3 Si at 2.98–3.28 Å, 4 Ni at 3.01–3.11 Å, 10 Sm at 3.58–4.25 Å
Si ×1 at 0.3254 0.0000 0.6733; neighbours 2 Ni at 2.37 Å, 1 Si at 2.47 Å, 6 Sm at 2.98 Å
Si ×1 at 0.6697 0.5000 0.3244; neighbours 3 Si at 2.40 Å, 6 Sm at 2.97–3.01 Å
Si ×1 at 0.5554 0.0000 0.8427; neighbours 1 Si at 2.47 Å, 8 Sm at 3.03–3.14 Å
Si ×1 at 0.7150 0.5000 0.5479; neighbours 1 Si at 2.40 Å, 8 Sm at 2.91–3.20 Å
Si ×1 at 0.8469 0.5000 0.2692; neighbours 1 Si at 2.40 Å, 8 Sm at 2.99–3.28 Å
Si ×1 at 0.4459 0.5000 0.1596; neighbours 1 Si at 2.41 Å, 8 Sm at 3.06–3.13 Å
Ni ×1 at 0.9612 0.0000 0.9547; neighbours 2 Ni at 2.38 Å, 7 Sm at 2.63–3.15 Å
Ni ×1 at 0.0486 0.5000 0.0462; neighbours 2 Ni at 2.38 Å, 7 Sm at 2.68–3.11 Å
Ni ×1 at 0.2745 0.0000 0.4502; neighbours 1 Si at 2.38 Å, 8 Sm at 2.84–3.27 Å
Ni ×1 at 0.1482 0.0000 0.7249; neighbours 1 Si at 2.37 Å, 8 Sm at 2.91–3.23 Å
Volume 252.4 Å³ per formula unit, formation energy -6.30 eV per formula unit

### Tl3MgNbS4
Space group P1 (No. 1), 9 atoms in the conventional cell
Cell: a = 6.438 Å, b = 6.582 Å, c = 6.970 Å, α = 104.07 °, β = 101.62 °, γ = 119.14 °
Mg ×1 at 0.3160 0.6964 0.0141; neighbours 4 S at 2.43–2.51 Å
Nb ×1 at 0.0341 0.9730 0.0136; neighbours 4 S at 2.29–2.38 Å
Tl ×1 at 0.9102 0.0753 0.5611; neighbours 5 S at 3.09–3.58 Å
Tl ×1 at 0.3838 0.5603 0.5245; neighbours 4 S at 2.92–3.59 Å
Tl ×1 at 0.5260 0.2015 0.7458; neighbours 5 S at 3.06–3.32 Å
S ×1 at 0.4293 0.1146 0.2459; neighbours 1 Nb at 2.29 Å, 1 Mg at 2.48 Å, 3 Tl at 3.27–3.58 Å
S ×1 at 0.0113 0.6831 0.7146; neighbours 1 Nb at 2.38 Å, 1 Mg at 2.51 Å, 6 Tl at 3.29–3.59 Å
S ×1 at 0.0255 0.3349 0.0839; neighbours 1 Nb at 2.34 Å, 1 Mg at 2.45 Å, 3 Tl at 2.92–3.38 Å
S ×1 at 0.7040 0.7010 0.0964; neighbours 1 Nb at 2.31 Å, 1 Mg at 2.43 Å, 2 Tl at 3.06–3.09 Å
Volume 231.7 Å³ per formula unit, formation energy -5.45 eV per formula unit

### Tm5Si3
Space group P6_3/mcm (No. 193), 16 atoms in the conventional cell
Cell: a = 8.258 Å, c = 6.181 Å
Tm ×4 at 0.6667 0.3333 0.0000; neighbours 6 Si at 2.97 Å, 8 Tm at 3.09–3.54 Å
Tm ×6 at 0.7559 0.7559 0.7500; neighbours 5 Si at 2.85–3.33 Å, 10 Tm at 3.49–3.69 Å
____________
-- end --
Talk to your estate planning attorney if you have some Picassos or Monets that you plan to give to your children. He or she will be able to work through the details and make sure it's done legally and with the least amount of tax impact.
The page is interrupted here by numbers from a calculation:
# Crystal structures (calculated, ±5 kJ/mol per atom)

Pb7TiN6
Space group Pbcn (No. 60), 56 atoms in the conventional cell
Cell: a = 12.228 Å, b = 7.074 Å, c = 12.702 Å
Ti ×4 at 0.0000 0.3383 0.7500
Pb ×8 at 0.0111 0.2601 0.0167
Pb ×8 at 0.2199 0.3177 0.6259
Pb ×8 at 0.2679 0.0356 0.8634
Pb ×4 at 0.0000 0.9195 0.7500
N ×8 at 0.1153 0.1625 0.7751
N ×8 at 0.1781 0.1989 0.4650
N ×8 at 0.4556 0.9604 0.6170
Volume 274.7 Å³ per formula unit, formation energy 509 kJ/mol

U2Se2O
Space group Amm2 (No. 38), 10 atoms in the conventional cell
Cell: a = 3.752 Å, b = 4.408 Å, c = 14.292 Å
U ×2 at 0.5000 0.0000 0.3870
U ×2 at 0.0000 0.5000 0.1332
Se ×2 at 0.5000 0.0000 0.1588
Se ×2 at 0.0000 0.5000 0.3363
O ×2 at 0.0000 0.0000 0.4849
Volume 118.2 Å³ per formula unit, formation energy -1012 kJ/mol

Sr3SiO5
Space group P4/ncc (No. 130), 36 atoms in the conventional cell, origin choice 2
Cell: a = 6.919 Å, c = 10.736 Å
Sr ×4 at 0.7500 0.7500 0.4911
Sr ×8 at 0.4378 0.9378 0.2500
Si ×4 at 0.7500 0.2500 0.5000
O ×4 at 0.7500 0.7500 0.7213
O ×16 at 0.1507 0.9085 0.0924
Volume 128.5 Å³ per formula unit, formation energy -2902 kJ/mol

* * *

# Crystal structure (±3 kJ/mol per atom)

### NaYF4
Space group P-6 (No. 174), 18 atoms in the conventional cell
Cell: a = 5.957 Å, c = 6.957 Å
Na ×2 at 0.0000 0.0000 0.7841; neighbours 9 F at 2.21–2.90 Å
Na ×1 at 0.3333 0.6667 0.0000; neighbours 9 F at 2.42–2.49 Å
Y ×2 at 0.6667 0.3333 0.2463; neighbours 9 F at 2.26–2.35 Å
Y ×1 at 0.3333 0.6667 0.5000; neighbours 9 F at 2.27–2.36 Å
F ×3 at 0.9107 0.3035 0.5000; neighbours 3 Y at 2.35 Å, 2 Na at 2.90 Å
F ×3 at 0.8924 0.2762 0.0000; neighbours 2 Y at 2.31 Å, 3 Na at 2.49–2.54 Å
F ×6 at 0.0746 0.6763 0.2640; neighbours 2 Na at 2.21–2.42 Å, 2 Y at 2.26 Å
Volume 71.3 Å³ per formula unit, formation energy −2322 kJ/mol
Reference: The New York Times (October 3, 2015) "Estate Planning Can Get Tricky When Art Is Concerned"